Since ancient times, people practiced decoration of their homes in various handicrafts. Previously popular were the standard gifts of nature, and later received a demand for the metal product, and after the rapid development of the chemical industry have become relevant synthetic materials. Modern people tend to ennoble housing natural things, because of which have developed great ideas on the use of wooden beams in the interior.

- Short description
- Key features
- Ordinary wall clock
- Compact table for the living room
- Holder for your mobile phone
Short description
Any cross-cut down or block useful in further work, which is why from cuttings is better not to get rid of. To find the right materials can not only at their summer cottage after a recent renovation, but also in the park, in the woods. After preparing the necessary tools can be independently cut off a necessary part of a fallen trunk or large branches. But we should not cut down a living tree, only to build an object for the interior.
Do not despair if the cut cracks, as in nature simply does not exist perfectly flat surfaces. More original and aesthetically pleasing look those things that can boast a unique texture color. Extra bulges and uneven edges can be easily removed with sandpaper or a sanding machine. It is worth noting that some craftsmen even leave the bark on its products.
The main thing is to use the bar was completely dry and had no rotten areas. But the shape and size did not matter, because every detail is useful in work.
In some cases, artifacts may need a certain part of the trunk. But not a complete cut down, but only a part. With proper processing the usual hollow can easily become a full-frame or the mirror pattern.
Key features
Experts note that the most popular and popular crafts of wooden beams presented garden tables and chairs. For fixing of such products need to prepare in advance a wide saw cut from a large trunk. In the master can easily use different kinds of wood: alder, chestnut, oak, birch. Little pruning useful for the manufacture of frames, racks, candlesticks and many other craft projects.
The remaining trunk slices can be activated for the original home decor. If desired, each person can in just a few hours to update the old surface countertops, cabinets, chairs and picture frames. You can simply pre-cut blanks and treat them with paint, varnish.
It is worth noting that such roundels can even obscure the floor. All free space and the surface can be filled with epoxy resin.
Ordinary wall clock
This is the most simple and accessible hack of wooden bars, which is in great demand among connoisseurs ekostilya. To work need only a natural material, glue, fasteners, and ready to dial, which can be purchased at craft store. In the first step the surface of the wood must be sanded and cover a fairly thick layer of oil.
Depending on the clock mechanism, it can simply be put on the glue, and can be a bit hidden in the thickness of the bar. For this You will need to prepare in advance a small indentation using a drill. Ready clock mounted on the wall. can build on the rear surface of the hook. You can just nail a thick rope to hang the clock. Master can show all their imagination during the manufacturing numbers.

Compact table for the living room
For a modern holiday and home decor perfect small structure made of wood. The kitchen table is the most popular subject among handy people.
To work needed:
- Length of high-quality plywood.
- Large bar any timber.
- Stylish bars with metal corners and legs ready.
- Screwdriver.
- Self-tapping screws.
At the initial stage should be carefully handle bar, sanded ordinary sandpaper. The product quality can immediately handle a varnish or resin to increase strength. On the reverse side is fixed on the screws plywood or iron. Through this product will not crack. Master need to fasten the legs stable. These parts can be purchased in specialized sales points or self cook some thick rods. All items need to be sure to polish. Wooden and metal legs look as much as possible in harmony in any interior.
You can make ergonomic feet of wood.

For reliable fixing is necessary to build a recess in the bottom of the table top:
- Carefully put the pencil markings.
- Build a small hollow chisel.
- Drill holes for fixing quality.
- Attach all legs on the glue.
- possible to use screws to increase structural reliability.
It should be noted that instead of the legs you can use the vertical wooden beams, but this option is more suitable for summer cottages. Those tables, which are operated in the open air, in need of high-quality treatment.
Holder for your mobile phone
Such products are in great demand today, as it can make everyone. Finished stand will have an aesthetically attractive appearance and compactness.

You need to prepare in advance:
- Drill.
- Wooden beams.
- Glue.
- Drill.
- Sandpaper.
Wooden preform necessarily purified from cortex and polished.
Using a pencil should be noted that the place where the future will be set free. the right size hole can be built using a drill. Irregularities necessarily polished. Exposed areas eraser rubbing and then applied lacquer. It is worth noting that within the recess possible to provide another small hole, which will continue to hide wires for recharging. Fixing is carried out on double-sided tape.

**Request**
Give each line further on that contains "ClCl".

**Material**
____________
Computed reaction energies (isolated molecules, 298.15 K, machine-learned potential, ±0.04 eV)

reaction	type	heat of reaction (eV)	ΔG (eV)	log10 K
CN(C)c1ccc(-c2ccccc2)[nH]1 + O[N+](=O)[O-] -> CN(C)c1ccc(-c2ccc([N+](=O)[O-])cc2)[nH]1 + O	nitration of the aromatic ring with nitric acid	-1.378	-1.315	22.2
CN(C)c1ccc(-c2ccccc2)[nH]1 + ClCl -> CN(C)c1ccc(-c2cccc(Cl)c2)[nH]1 + Cl	chlorination of the aromatic ring	-1.293	-1.267	21.4
____________

**Reply**
CN(C)c1ccc(-c2ccccc2)[nH]1 + ClCl -> CN(C)c1ccc(-c2cccc(Cl)c2)[nH]1 + Cl	chlorination of the aromatic ring	-1.293	-1.267	21.4